'''
Crystal structures (calculated, from a machine-learned potential, ±0.03 eV/atom)

### K3Ag2Hf4F23
Space group P2_1/c (No. 14), 64 atoms in the conventional cell
Cell: a = 7.835 Å, b = 11.093 Å, c = 10.082 Å, β = 97.43 °
K ×4 at 0.7848 0.9786 0.3657; neighbours 11 F at 2.56–3.42 Å
K ×2 at 0.5000 0.5000 0.5000; neighbours 10 F at 2.64–3.30 Å
Hf ×4 at 0.9764 0.3172 0.4574; neighbours 8 F at 1.98–2.20 Å
Hf ×4 at 0.6673 0.3050 0.1608; neighbours 8 F at 1.99–2.21 Å
Ag ×4 at 0.3201 0.1618 0.3131; neighbours 6 F at 2.04–2.64 Å
F ×4 at 0.4833 0.3617 0.2653; neighbours 1 Hf at 1.99 Å, 1 Ag at 2.64 Å, 2 K at 2.67–2.81 Å
F ×4 at 0.8465 0.8665 0.1550; neighbours 1 Hf at 1.98 Å, 2 K at 2.56–3.30 Å
F ×4 at 0.8505 0.6833 0.3762; neighbours 1 Hf at 2.02 Å, 1 Ag at 2.20 Å, 1 K at 3.32 Å
F ×4 at 0.8934 0.3363 0.0708; neighbours 2 Hf at 2.12–2.20 Å, 2 K at 2.96 Å
F ×4 at 0.6393 0.4741 0.0879; neighbours 1 Hf at 2.02 Å, 1 Ag at 2.31 Å, 2 K at 2.69–3.42 Å
F ×4 at 0.8123 0.4156 0.3083; neighbours 2 Hf at 2.14 Å
F ×4 at 0.8232 0.2085 0.3148; neighbours 2 Hf at 2.13 Å, 1 K at 2.63 Å
F ×4 at 0.7628 0.1473 0.0588; neighbours 2 Hf at 2.11–2.21 Å, 1 K at 2.64 Å
F ×4 at 0.1197 0.1589 0.4236; neighbours 1 Ag at 2.04 Å, 1 Hf at 2.14 Å, 2 K at 2.64–3.29 Å
F ×4 at 0.5273 0.1449 0.2104; neighbours 1 Ag at 2.04 Å, 1 Hf at 2.18 Å, 2 K at 2.65–3.02 Å
F ×2 at 0.0000 0.5000 0.5000; neighbours 2 Hf at 2.08 Å
F ×4 at 0.4923 0.2180 0.4977; neighbours 1 Hf at 2.02 Å, 1 Ag at 2.24 Å, 1 K at 3.13 Å
Volume 434.5 Å³ per formula unit, formation energy −3.359 eV/atom

### AgHg3Zr3F20
Space group P6_3/m (No. 176), 54 atoms in the conventional cell
Cell: a = 10.613 Å, c = 8.466 Å
Zr ×6 at 0.7233 0.1389 0.2500; neighbours 7 F at 1.99–2.11 Å
Ag ×2 at 0.0000 0.0000 0.2500; neighbours 5 F at 2.12–2.29 Å
Hg ×6 at 0.1635 0.4319 0.2500; neighbours 7 F at 2.23–2.47 Å
F ×12 at 0.7197 0.1452 0.4843; neighbours 1 Zr at 1.99 Å, 1 Hg at 2.26 Å
F ×6 at 0.9447 0.2262 0.2500; neighbours 1 Zr at 2.05 Å, 1 Hg at 2.26 Å
F ×6 at 0.1995 0.2295 0.2500; neighbours 1 Zr at 2.09 Å, 1 Ag at 2.29 Å, 1 Hg at 2.36 Å
F ×2 at 0.3333 0.6667 0.2500; neighbours 3 Hg at 2.23 Å
F ×6 at 0.5510 0.1845 0.2500; neighbours 2 Zr at 2.10 Å
F ×6 at 0.4124 0.4694 0.2500; neighbours 1 Zr at 2.06 Å, 2 Hg at 2.42–2.47 Å
F ×2 at 0.0000 0.0000 0.5000; neighbours 2 Ag at 2.12 Å
Volume 412.9 Å³ per formula unit, formation energy −2.831 eV/atom

### Ag3InF6
Space group P-1 (No. 2), 10 atoms in the conventional cell
Cell: a = 5.920 Å, b = 5.921 Å, c = 5.937 Å, α = 61.61 °, β = 61.67 °, γ = 61.60 °
In ×1 at 0.0000 0.0000 0.0000; neighbours 6 F at 2.06 Å
Ag ×2 at 0.2379 0.2373 0.2370; neighbours 3 F at 2.32 Å
Ag ×1 at 0.5000 0.5000 0.5000; neighbours 6 F at 2.43 Å
F ×2 at 0.6528 0.2065 0.8918; neighbours 1 In at 2.06 Å, 2 Ag at 2.33–2.43 Å
F ×2 at 0.1079 0.3471 0.7973; neighbours 1 In at 2.06 Å, 2 Ag at 2.33–2.43 Å
F ×2 at 0.2059 0.8942 0.6524; neighbours 1 In at 2.06 Å, 2 Ag at 2.32–2.44 Å
Volume 152.5 Å³ per formula unit, formation energy −1.766 eV/atom

### K2AgInF6
Space group Fm-3m (No. 225), 40 atoms in the conventional cell
Cell: a = 8.808 Å
K ×8 at 0.7500 0.7500 0.2500; neighbours 12 F at 3.12 Å
In ×4 at 0.5000 0.5000 0.0000; neighbours 6 F at 2.05 Å
Ag ×4 at 0.5000 0.5000 0.5000; neighbours 6 F at 2.36 Å
F ×24 at 0.5000 0.5000 0.2323; neighbours 1 In at 2.05 Å, 1 Ag at 2.36 Å, 4 K at 3.12 Å
Volume 170.9 Å³ per formula unit, formation energy −2.544 eV/atom

### Na2AgInF6
Space group Fm-3m (No. 225), 40 atoms in the conventional cell
'''

Write out the line before this that has "0.2379 0.2373".

Ag ×2 at 0.2379 0.2373 0.2370; neighbours 3 F at 2.32 Å